Input:
/*
## Crystal structures (calculated, machine-learned potential, ±1.2 kcal/mol per atom)

NaMoP2O7
Space group P2_1/c (No. 14), 44 atoms in the conventional cell
Cell: a = 7.412 Å, b = 8.037 Å, c = 9.753 Å, β = 112.05 °
Na ×4 at 0.2847 0.9837 0.7854; neighbours 6 O at 2.42–2.59 Å
Mo ×4 at 0.2569 0.5047 0.7485; neighbours 6 O at 2.04–2.13 Å
P ×4 at 0.6715 0.7188 0.9580; neighbours 4 O at 1.50–1.61 Å
P ×4 at 0.0747 0.7520 0.9602; neighbours 4 O at 1.49–1.60 Å
O ×4 at 0.8726 0.6661 0.9436; neighbours 2 P at 1.60 Å, 1 Na at 2.56 Å
O ×4 at 0.3743 0.3954 0.6013; neighbours 1 P at 1.52 Å, 1 Mo at 2.13 Å, 1 Na at 2.45 Å
O ×4 at 0.1907 0.7238 0.6238; neighbours 1 P at 1.51 Å, 1 Mo at 2.09 Å, 1 Na at 2.55 Å
O ×4 at 0.9729 0.4134 0.6278; neighbours 1 P at 1.52 Å, 1 Mo at 2.12 Å, 1 Na at 2.43 Å
O ×4 at 0.5384 0.9109 0.3602; neighbours 1 P at 1.50 Å, 1 Mo at 2.07 Å, 1 Na at 2.42 Å
O ×4 at 0.3062 0.2141 0.3812; neighbours 1 P at 1.51 Å, 1 Mo at 2.13 Å, 1 Na at 2.59 Å
O ×4 at 0.1688 0.8747 0.3970; neighbours 1 P at 1.49 Å, 1 Mo at 2.04 Å
Volume 134.6 Å³ per formula unit, formation energy -599 kcal/mol

Sc6Ni7Al16
Space group Fm-3m (No. 225), 116 atoms in the conventional cell
Cell: a = 12.049 Å
Sc ×24 at 0.0000 0.0000 0.1961; neighbours 8 Al at 2.86–3.01 Å, 5 Ni at 3.08–3.66 Å, 4 Sc at 3.34 Å
Al ×32 at 0.1191 0.1191 0.3809; neighbours 4 Ni at 2.49–2.65 Å, 6 Al at 2.71–2.87 Å, 3 Sc at 3.01 Å
Al ×32 at 0.3337 0.3337 0.1663; neighbours 3 Ni at 2.46 Å, 6 Al at 2.71–2.85 Å, 3 Sc at 2.86 Å
Ni ×4 at 0.5000 0.0000 0.0000; neighbours 8 Al at 2.49 Å, 6 Sc at 3.66 Å
Ni ×24 at 0.2500 0.2500 0.5000; neighbours 8 Al at 2.46–2.65 Å, 4 Sc at 3.08 Å
Volume 437.3 Å³ per formula unit, formation energy -412 kcal/mol

CsH3PO3F
Space group P2_1/c (No. 14), 36 atoms in the conventional cell
Cell: a = 5.599 Å, b = 4.806 Å, c = 18.180 Å, β = 91.59 °
Cs ×4 at 0.7185 0.1659 0.4124; neighbours 4 F at 3.00–3.20 Å, 7 O at 3.19–3.71 Å, 1 H at 3.39 Å
P ×4 at 0.2052 0.7183 0.3256; neighbours 1 H at 1.40 Å, 3 O at 1.50–1.58 Å
H ×4 at 0.8172 0.5889 0.2420; neighbours 1 O at 1.00 Å
H ×4 at 0.7477 0.9588 0.0544; neighbours 1 F at 1.01 Å
H ×4 at 0.3227 0.5655 0.2723; neighbours 1 P at 1.40 Å, 1 Cs at 3.39 Å
O ×4 at 0.0575 0.1579 0.1808; neighbours 1 P at 1.50 Å, 2 Cs at 3.19–3.24 Å
O ×4 at 0.6735 0.3321 0.6006; neighbours 1 P at 1.51 Å, 3 Cs at 3.25–3.53 Å
O ×4 at 0.2616 0.0312 0.3059; neighbours 1 H at 1.00 Å, 1 P at 1.58 Å, 2 Cs at 3.23–3.71 Å
F ×4 at 0.2129 0.1927 0.9815; neighbours 1 H at 1.01 Å, 4 Cs at 3.00–3.20 Å
Volume 122.3 Å³ per formula unit, formation energy -381 kcal/mol

Na4MgCr2O8
Space group Pm (No. 6), 15 atoms in the conventional cell
Cell: a = 5.721 Å, b = 6.389 Å, c = 5.788 Å, β = 112.64 °
Na ×1 at 0.2122 0.5000 0.8677; neighbours 4 O at 2.13–2.50 Å
Na ×1 at 0.0362 0.0000 0.3607; neighbours 5 O at 2.22–2.45 Å
Na ×2 at 0.5017 0.2521 0.4804; neighbours 6 O at 2.36–2.51 Å
Mg ×1 at 0.5442 0.0000 0.9605; neighbours 6 O at 1.96–2.22 Å
Cr ×1 at 0.8375 0.5000 0.1120; neighbours 4 O at 1.64–1.68 Å
Cr ×1 at 0.0855 0.0000 0.8463; neighbours 4 O at 1.76–1.77 Å
O ×2 at 0.2296 0.8057 0.7263; neighbours 1 Cr at 1.77 Å, 3 Na at 2.13–2.51 Å, 1 Mg at 2.18 Å
O ×2 at 0.7224 0.2793 0.1880; neighbours 1 Cr at 1.68 Å, 1 Mg at 2.22 Å, 2 Na at 2.45–2.48 Å
O ×1 at 0.7552 0.5000 0.8080; neighbours 1 Cr at 1.64 Å, 3 Na at 2.47–2.50 Å
O ×1 at 0.3004 0.0000 0.1636; neighbours 1 Cr at 1.77 Å, 1 Mg at 2.14 Å, 3 Na at 2.22–2.38 Å
*/

To do:
How many lines above contain "unit"?

Result:
3